Friday, 9 December 2016

Calum Kerr SNP MP Immature and shown wanting

This Tweet on social media should give an idea on how mature an adult Calum Kerr is, it further highlights something widely found wanting among many SNP MP's ...a high IQ , if they had one this sort of childishness would not be frequently evident for all to see. What was his former employment anyway ? He states "Consultant" idea what that is supposed to be, more might remember him as an Openreach engineer though.

I wonder how many former Tories voters are current SNP voters ?  Well time for them to think very carefully what they are voting for.


Calum showing his complete lack of maturity again, re-tweeting filth from Pete Wishart. How on earth did these people get elected ?

You can bet that Calum Kerr doesn't actually understand the "rape clause" only so named by the SNP so it could be used as a political weapon. Think hard about what sort of Political Party  deliberately  chooses to use rape to try to score political points ?

Solicitor questions recent fury over so-called ‘rape clause’ in reformed child tax credit legislation  for more info click this link.



SNP's real interest is in NOT representing Scotland at Westminster. SNP failures.


Thursday, 10 November 2016

SNP MP Brendan O Hara Tightfisted Remembrance Day Expenses claims

 SNP politicians who criticised UK arms sales to Saudi Arabia haves received  hospitality from a trade association whose members include arms firms who sell to the Saudis.

ADS Group members include BAE Systems and Raytheon. BAE Systems has helped train the Saudi Arabian air force and provided it with fighter jets.
Smart bombs with laser guided systems made by Raytheon in Scotland were linked to an alleged war crime in Yemen.
The SNP’s defence spokesperson Brendan O’Hara confirmed he was also present at the June dinner.
He said: “At [the ADS’s] suggestion, and I agreed it was a good idea, they hosted a dinner in order that some of their individual company representatives (BAE Systems, Rolls Royce and others) could speak to me and a number of other SNP MPs, who had a direct constituency interest in defence, directly.”

The SNP was criticised by the Scottish Greens recently after it emerged that Scotland’s enterprise agencies have given the defence industry £17m since 2007, despite the SNP’s public criticism of the arms trade.
When asked which other SNP MPs attended, neither Whitford’s spokesperson nor O’Hara responded.
Full article is here
This is petty and disgraceful tightfisted behaviour, nose well and truly in the trough.

"MPs ACCUSED 'low and disreputable' for claiming expenses at Remembrance Day services"
See the full article on this link here below

-- calculated results --
Relaxed crystal structures (calculated, machine-learned potential, ±0.7 kcal/mol per atom)

### Li3Ni2FeP3O12
Space group Pm (No. 6), 84 atoms in the conventional cell
Cell: a = 11.083 Å, b = 5.873 Å, c = 13.716 Å, β = 112.42 °
Li: neighbours 6 O at 2.04–2.15 Å
Fe: neighbours 6 O at 2.04–2.21 Å
Ni: neighbours 6 O at 2.02–2.14 Å
P: neighbours 4 O at 1.52–1.56 Å
O: neighbours 1 P at 1.52–1.56 Å, 1 to 2 Li at 2.04–2.15 Å, 0 to 1 Fe at 2.04–2.21 Å, 0 to 2 Ni at 2.02–2.14 Å
Volume 206.3 Å³ per formula unit, formation energy -1128 kcal/mol

### Li7NiFe3P6O24
Space group R3 (No. 146), 123 atoms in the conventional cell
Cell: a = 8.272 Å, c = 22.514 Å
Li ×9 at 0.6199 0.9768 0.2116
Li ×9 at 0.6532 0.7017 0.1184
Li ×3 at 0.6667 0.3333 0.2936
Fe ×3 at 0.3333 0.6667 0.3121
Fe ×3 at 0.6667 0.3333 0.1750
Fe ×3 at 0.3333 0.6667 0.0196
Ni ×3 at 0.0000 0.0000 0.1505
P ×9 at 0.7062 0.7047 0.2495
P ×9 at 0.6655 0.0399 0.0815
O ×9 at 0.7578 0.5514 0.2345
O ×9 at 0.4933 0.6073 0.2561
O ×9 at 0.7550 0.8416 0.1969
O ×9 at 0.2001 0.0072 0.3055
O ×9 at 0.5745 0.0936 0.1344
O ×9 at 0.8653 0.0981 0.0979
O ×9 at 0.8684 0.5228 0.0254
O ×9 at 0.5451 0.8272 0.0776
Volume 444.7 Å³ per formula unit, formation energy -2275 kcal/mol
Same arrangement of atoms: Li7CoCr3P6O24

### Li7Ni3FeP6O24
Space group R3 (No. 146), 123 atoms in the conventional cell
Cell: a = 8.213 Å, c = 22.296 Å
Li ×9 at 0.9732 0.6097 0.2881
Li ×3 at 0.3333 0.6667 0.2077
Li ×9 at 0.2895 0.9775 0.0467
Fe ×3 at 0.0000 0.0000 0.1440
Ni ×3 at 0.3333 0.6667 0.3229
Ni ×3 at 0.6667 0.3333 0.1895
Ni ×3 at 0.3333 0.6667 0.0144
P ×9 at 0.2855 0.9981 0.2497
P ×9 at 0.9685 0.6277 0.0838
O ×9 at 0.9169 0.1429 0.3044
O ×9 at 0.4972 0.1251 0.2509
O ×9 at 0.2015 0.0156 0.1925
O ×9 at 0.2307 0.7926 0.2621
O ×9 at 0.8855 0.5225 0.1404
O ×9 at 0.0638 0.8421 0.0892
O ×9 at 0.1194 0.5727 0.0651
O ×9 at 0.4213 0.2456 0.0321
Volume 434.1 Å³ per formula unit, formation energy -2153 kcal/mol
Same arrangement of atoms: Li7Co3FeP6O24

### Li6NiFe3P6O24
Space group P1 (No. 1), 40 atoms in the conventional cell
Cell: a = 8.164 Å, b = 8.188 Å, c = 8.807 Å, α = 90.26 °, β = 117.04 °, γ = 119.27 °
Li ×1 at 0.8124 0.0494 0.1346
Li ×1 at 0.6034 0.4173 0.3638
Li ×1 at 0.1808 0.7547 0.3696
Li ×1 at 0.3973 0.5590 0.6310
Li ×1 at 0.1810 0.9250 0.8606
Li ×1 at 0.8165 0.2183 0.6294
Fe ×1 at 0.3036 0.1450 0.4585
Fe ×1 at 0.7066 0.3458 0.0631
Fe ×1 at 0.2917 0.6317 0.9332
Ni ×1 at 0.6887 0.8312 0.5381
P ×1 at 0.2087 0.4486 0.2510
P ×1 at 0.7899 0.7470 0.2555
P ×1 at 0.4986 0.0257 0.2534
P ×1 at 0.5032 0.9432 0.7434
P ×1 at 0.2101 0.2332 0.7529
P ×1 at 0.7884 0.5341 0.7449
O ×1 at 0.7836 0.4890 0.9096
O ×1 at 0.6264 0.0928 0.9213
O ×1 at 0.3027 0.3211 0.3059
O ×1 at 0.3998 0.2652 0.9326
O ×1 at 0.9737 0.3359 0.2147
O ×1 at 0.3451 0.6358 0.4070
O ×1 at 0.9791 0.9608 0.3137
O ×1 at 0.8605 0.6085 0.2391
O ×1 at 0.6223 0.2362 0.2480
O ×1 at 0.3207 0.9603 0.5977
O ×1 at 0.6744 0.9805 0.6927
O ×1 at 0.2891 0.2914 0.6205
O ×1 at 0.7182 0.6928 0.3936
O ×1 at 0.3296 0.9896 0.3031
O ×1 at 0.6828 0.0067 0.4013
O ×1 at 0.3901 0.7365 0.7593
O ×1 at 0.1327 0.3665 0.7684
O ×1 at 0.0267 0.0188 0.6921
O ×1 at 0.6474 0.3413 0.5916
O ×1 at 0.0220 0.6415 0.7799
O ×1 at 0.6040 0.7198 0.0784
O ×1 at 0.6952 0.6630 0.6882
O ×1 at 0.3823 0.8881 0.0708
O ×1 at 0.2108 0.4996 0.0876
Volume 437.5 Å³ per formula unit, formation energy -2167 kcal/mol

-----

Crystal structures of BaLaCl5 (computed, ±5 kJ/mol)
-- end --


Tuesday, 8 November 2016

SNP MP Philippa Whitford Lied on Cancer Operations Wined and Dined by Bombmakers

Absolutely disgusting behaviour. There is no level the SNP will stoop to in order lie to Scots to get elected, even worse the sheer number of useful idiots that believe their every word.
An SNP politician who criticised UK arms sales to Saudi Arabia has received more than £400 worth of hospitality from a trade association whose members include arms firms who sell to the Saudis.
Philippa Whitford, MP for Central Ayrshire, attended three dinners at the expense of the ADS Group, a trade association which represents companies in the ‘aerospace, defence, security and space’ sectors.
ADS Group members include BAE Systems and Raytheon. BAE Systems has helped train the Saudi Arabian air force and provided it with fighter jets.
Smart bombs with laser guided systems made by Raytheon in Scotland were linked to an alleged war crime in Yemen.

In February 2016, Whitford attended the ADS Group’s annual dinner in London’s Park Lane Hilton hotel while protesters outside condemned the role of the British government and arms companies for Saudi Arabia’s bombing of Yemen.
As well as attending the above two dinners, Whitford received a £36 ticket to the Farnborough International Airshow in July. She also received a £180 ticket to the Confederation of British Industry Scotland’s annual dinner in September, both at the ADS group’s expense.
Full article can be read here
"Surgeon fronting the Yes campaign on the NHS is exposed for spreading bogus claims about cancer treatment" 

"MEDICS at one of the UK’s top cancer hospitals are furious with Dr Philippa Whitford- after she wrongly claimed a privatisation agenda is forcing them to consider cancelling cancer operations.
THE surgeon fronting the Yes campaign on the NHS is today exposed for spreading bogus claims about cancer treatment.
Dr Philippa Whitford had become the public face of the SNP’s campaign to convince voters the NHS is under threat of privatisation.
But medical staff at one of the UK’s top cancer hospitals in Newcastle are furious with her - after she wrongly claimed a privatisation agenda is forcing them to consider cancelling cancer operations.

The furious boss of the hospital yesterday condemned her claims as “codswallop” and “a load of crap”.  Full article can be read by clicking here  

SNP MP Angus Robertson A waste of space at Westminster and scaremongering on Kinloss Closure

This of course is a well known Nationalist trait, when you have nothing else worthwhile to say just scaremonger  "Angus Robertson urged to apologise for “whipping up rumours” about Kinloss closure "

Angus now doesn't agree with his previous statements on GERS , I wonder why ?

Saturday, 5 November 2016

SNP MP Martin Docherty

Yet another SNP MP misinforming Scots on UK defence work on Ships to be built on the Clyde , the Actual contract was placed for more Ships to be built than was originally talked of .

Martin Docherty is either very stupid or deliberately trying to mislead/confuse. Scot Gov make it very clear on their own website .Whisky Export Tax simply does NOT exist .
See on this link

More on the "Whisky Export Tax" invented lie  can be found by clicking here.  


SNP MP John Nicolson Sefl Worshipping Narcissist

John Nicolson caught lying on TV yet again


How did this idiot ever get elected watch him digging a hole for himself yet again , the man is no more than a bumbling fool who spends his life desperately trying to be on TV all  the time

SNP MP who attacks others as "lazy" is bottom of league for written questions (why should we be surprised ?)

"A NATIONALIST MP who habitually criticizes others for being “lazy” has the worst record for asking written questions of any of his 2015 contemporaries.

SNP culture spokesman John Nicolson has tabled just three questions to the government since being elected MP for East Dunbartonshire, or roughly one every six months.
The average for the SNP’s ‘Class of 2015’ is 76 written parliamentary questions (PQs), while three SNP MPs have tabled more than 200 PQs since their election.

But yet....

Monday, 17 October 2016

Angus McNeil SNP MP spreading rubbish on social media

Anus McNeill quoting the disgraced Self Propagandist Tax Advisor Murphy

 Click here to read the Whole article SNP MP McNeil interveiwed on Putin's Propaganda Channel 

This from stupid Angus MacNeil who  works at Westminster ? A complete idiot.

======================================================================== Angus spreading this sort of  rubbish once again. An MP you say ? Ah SNP MP. 

Angus MacNeil has been caught spreading ridiculous rubbish on Social media, this is supposed to be "an informed MP not a stupid teenager but Angus proves he is clueless over and over again.

The whole article can be read by clicking here
Angus has a habit of just making complete rubbish up and spreading it on Social media. A complete clown.


Angus Tweeting on Racism in the 1930's 

 The link goes to this image below. Hard to believe this clown is an MP (SNP MP !).
Original link is here



Angus doesn't even understand difference between Nationalism and Nationalisation ?


Thursday, 6 October 2016

SNP MP Corri Wilson employed both her two children on WM expenses

Full troughing marks to SNP MP Corri Wilson, who has only been in Westminster for a year yet has managed to get both her son and daughter on the public payroll. She’s hired her wee bairns Kieran and Shannon as“personal assistants” on taxpayer-funded salaries of up to £34,000 each. A handy top up to mum’s £75,000 salary, sending the Wilson household income from the taxpayer well into six figures. No doubt a full, open interview process was carried out.

See all and comment section here 

Evidence of more Troughing from Corri Wilson, only in Politics to line her pockets 


Full info here 
SNP MP's making the most of Taxpayers funds for their own ends 
More relations of the Wilson clan now trying to get their noses into the trough , nepotism is rife inside  the SNP, a party rotten to the core.

The future son-in-law of MP Corri Wilson has been accused of jibing he was the ‘RA on tour’ during a holiday trip. 

How on earth can a "Well known Irish Republican" get through the SNP vetting process ? Did he get help from future Family members putting pressure on others ?


Corri Wilsons Son in Law right here !!!  Now an SNP Councillor .